Responsibilities a Business Owner Has to Its Stakeholder Groups
Being a business owner brings more responsibilities than you might imagine. While your goal is to earn money for you and other owners of the business, you have customers, community members, suppliers, employees and business partners who have needs or requirements, too. Satisfying these stakeholders helps your business thrive and avoid negative backlash.
Customers or clients are definitely a critical stakeholder group for your business. In general, your responsibility is to operate fairly and consistently while providing customers with a satisfactory experience. This includes openness and transparency in marketing and follow-through on promises made. If your company offers promotions or deals, it must honor them. Understanding customer expectations and delivering a quality, honest and fair experience bodes well for building a loyal customer base.
Customers are a part of your community, but the community stakeholder group is a bit different. Your community responsibilities include actively participating in community activities and giving back in some way. Joining local chambers of commerce and service clubs helps you establish a community presence. Giving to local charitable organizations and allowing employees paid time off to volunteer in service programs shows your commitment to being an active community member. Expectations of this stakeholder group have grown in the early 21st century as watch groups have pushed to make businesses more accountable to populations from whom they derive income.
Employees have always been integral to company operations, but your responsibilities to them have increased. Fair labor laws have legalized your duties to offer fair, non-discriminatory hiring and employment. More importantly, more workplace diversity means you need to promote a culture where tolerance and acceptance of differences are coached and appreciated. Plus, employees generally expect to be valued as key assets to your business. If you don't treat them as such, they will seek out alternative employment.
Your suppliers are no longer just companies you buy from. To maintain loyal, trusting relationships where you look out for each other's interests, you have to operate fairly and honestly with suppliers. Being up front with your intentions and building trust allows you to coordinate more efficient distribution processes, which minimize inventory costs and reduce stock outs. Business partners also expect that you meet your obligation to do business legally and ethically. If you pollute the environment or cheat on your business taxes, your business cohorts may suffer guilt by association.

Write out the line below that has "4.84".

Geometry (computed, gas phase, Å, at the energy minimum):

42
C13H20N6O3
H 1.46 -1.62 0.71
C -0.72 -0.47 -0.52
H -0.22 -3.68 -0.37
C -0.52 -0.79 -2.00
N 1.11 4.99 -3.69
O 0.55 -0.12 0.05
H 0.01 -2.70 -2.93
H 0.12 -0.06 -2.49
H -1.38 1.51 1.40
N -0.13 4.93 -3.11
O 0.31 -3.43 3.00
C -0.37 1.34 1.80
H 1.64 1.19 1.05
H 2.30 -2.77 1.72
H -2.35 -0.52 2.22
C 0.06 -2.20 -1.96
C 0.62 1.15 0.67
H 2.88 3.89 -3.20
H 1.10 -2.16 -1.66
H -0.09 2.27 2.30
H -0.68 0.62 3.77
H -1.42 0.35 -0.37
C 1.85 4.12 -3.03
C -1.01 -2.07 1.57
N -0.15 4.07 -2.15
C -1.25 -1.78 0.08
C -1.40 -0.94 2.54
N 1.44 -2.41 1.33
H -1.49 -0.79 -2.50
C -0.78 -2.90 -0.89
C 1.48 2.54 -1.12
N 1.09 3.55 -2.08
H -0.42 2.67 -0.44
N 0.47 2.22 -0.29
H -1.58 -1.43 3.50
C 0.31 -2.69 2.02
H -2.34 -1.70 -0.01
H -1.65 -3.38 -1.34
O 2.60 2.10 -1.14
C -0.40 0.19 2.81
H -1.71 -2.88 1.80
H 0.60 -0.21 2.94
SMILES: NC(=O)[C@H]1CCC[C@H](NC(=O)n2cnnn2)O[C@H]2CCC[C@H]21

42
C13H20N6O3
H -1.75 2.42 1.30
C -0.50 -2.40 -1.82
O -0.27 -0.45 0.65
C -0.26 -3.11 -0.48
N 1.88 1.37 3.87
C -2.23 1.54 -0.60
N 2.94 1.57 5.74
O -1.77 -0.49 -4.19
O 2.47 1.16 1.67
C -0.83 0.07 -3.66
C 0.19 -1.02 -1.70
H -2.81 0.31 -2.26
H -2.26 -0.60 -0.87
H 1.87 -2.73 -0.42
C 1.57 1.22 2.48
H 1.08 -1.02 -2.33
H -0.37 1.16 3.04
H -3.29 1.78 -0.53
C 0.97 -2.40 0.10
H 4.02 1.40 3.90
C -0.27 0.93 0.91
H -0.05 -2.96 -2.64
C -0.68 0.18 -2.14
C 0.72 -0.94 -0.26
N 0.95 1.46 4.84
H -0.10 1.09 -1.95
H -1.10 -2.95 0.19
H 1.11 -2.53 1.17
C -1.69 1.44 0.82
H -2.31 0.75 1.41
N 0.25 1.19 2.24
H 0.96 1.08 -3.94
H 0.40 1.44 0.22
H 1.61 -0.32 -0.17
H -1.76 2.39 -1.10
N 1.59 1.58 5.95
H -1.56 -2.30 -2.05
C -2.06 0.29 -1.47
C 3.10 1.44 4.45
H 0.18 0.50 -5.38
N 0.18 0.62 -4.38
H -0.11 -4.18 -0.59
SMILES: NC(=O)[C@H]1CCC[C@@H](NC(=O)n2cnnn2)O[C@H]2CCC[C@H]21

24
C8H15N
H 0.19 -2.21 0.29
C -0.53 -1.40 0.20
H -1.95 0.15 -1.82
H -1.10 -1.36 1.12
H 3.61 -2.27 2.05
H -2.52 0.42 0.63
H -0.60 1.13 -2.42
H -1.34 1.22 1.69
H 1.94 -0.93 -1.01
N -0.71 1.06 -0.32
H 1.56 0.71 -1.56
C -1.76 1.21 0.68
C -1.34 1.05 -1.63
C 2.07 -0.70 1.50
H -1.21 -1.64 -0.62
H -2.26 2.16 0.52
H 1.57 1.25 0.92
H 0.61 -0.67 -2.13
C 0.20 -0.08 -0.07
H 0.44 0.48 2.02
C 1.13 -0.25 -1.27
C 2.88 -1.54 1.79
H -1.99 1.91 -1.70
C 1.07 0.31 1.14
SMILES: C#CCC(C)(C)N(C)C

N 0.95 1.46 4.84